arzeth's picture
580b736 verified
base_model: microsoft/rho-math-7b-interpreter-v0.1
license: mit
model_creator: Microsoft
model_name: rho-math-7b-interpreter-v0.1
model_type: mistral
library_name: gguf
  - math
quantized_by: arzeth

Author of this model: Microsoft, 2024. License: MIT.

Link to the original card:

Prompt template: ChatML (according to llama.cpp's server)? Mistral (according to tokenizer_config.json)? Alpaca (according to text-generation-webui)? All three seem to work.

Context length: ?

According to their paper on arXiv, rho-math-7b-v0.1 is a continued pretraining on Mistral-7B, while their 1B model is a continued pretraining on TinyLlama-1.1B.

My experience

Unlike the non-interpreter variant of this model, this -interpreter variant always answers with Python code, example:

Input: Width of circle is 3cm, what is its area?

with settings { presence_penalty: 0, frequency_penalty: 0, top_p: 1, min_p: 0, top_k: 0, temperature: 0.8 }

outputs (using unquantized gguf):

from sympy import pi, Rational

def circle_area():
    """Width of circle is 3cm, what is its area?"""
    r = Rational(3, 2)  # Radius of the circle
    area = pi * r**2  # Area of the circle

    return area

result = circle_area()
The area of the circle is $\boxed{\frac{27\pi}{4}}$ square cm.

??? It should have been 9*pi/4. Am I using this model wrong? Same result with temperature=0.0,top_k=1.

In comparison, the Q6_K of the non-interpreter variant of this model with temp=0.0 outputs:

The area of a circle is given by the formula A = πr^2, where r is the radius of the circle. Since the width of the circle is 3cm, the radius is half of that, or 1.5cm. Substituting this value into the formula, we get:

A = π(1.5)^2
A = π(2.25)
A = 6.9887654321

So, the area of the circle is approximately 6.99 cm^2.

(close to the expected 7.06 which deepseek-math-7b-rl.Q8_0.gguf outputs)


I created imatrix with

Unrelated to the piece above, a data listing:
/*
**Computed isomers (isolated molecules, 298.15 K)**

C8H10O2S (±0.2 kcal/mol):

isomer: relative enthalpy (kcal/mol)
- C[S@](=O)[C@@H]1C[C@@H]1c1ccco1: 3.0
- C[S@](=O)[C@H]1C[C@H]1c1ccco1: 2.8
- C[S@](=O)[C@H]1C[C@@H]1c1ccco1: 0.3
- C[S@](=O)[C@@H]1C[C@H]1c1ccco1: 0.0

C14H12O2 (±0.7 kcal/mol):

- c1ccc(Oc2cccc([C@H]3CO3)c2)cc1: 54.2
- COC(=O)c1cccc(-c2ccccc2)c1: 8.3
- O=C(O)Cc1cccc(-c2ccccc2)c1: 0.0

C12H19F5N4O3 (±0.3 kcal/mol):

- C[C@]12NC[C@@H](O)[C@@H](CN)C[C@]1(OC(F)(F)F)N(C(N)=O)[C@H]2C(F)F: 13.7
- C[C@]12NC[C@@H](O)[C@H](CN)C[C@]1(OC(F)(F)F)N(C(N)=O)[C@@H]2C(F)F: 13.4
- C[C@]12NC[C@H](O)[C@@H](CN)C[C@]1(OC(F)(F)F)N(C(N)=O)[C@H]2C(F)F: 13.2
- C[C@]12NC[C@H](O)[C@@H](CN)C[C@@]1(OC(F)(F)F)N(C(N)=O)[C@@H]2C(F)F: 0.0

C9H13NOSi (±0.2 kcal/mol):

- Nc1ccc(C/C(O)=C\[SiH3])cc1: 1.6
- Nc1ccc(C/C(O)=C/[SiH3])cc1: 0.0
*/

./imatrix --mlock --verbosity 2 -m /tmp/rho-math-7b-interpreter-v0.1.f32.gguf -f ~/Downloads/groups_merged_forkOfArzeth.txt -c 32768 -o rho-math-7b-interpreter-v0.1.f32.ctx32768imatrix.dat

which took 1665 seconds (28 minutes) on my GTX 1660 Super and used only 1 thread on Ryzen 2600 downclocked to 3000MHz. imatrix consumed 35685 MiB of RAM (3200MHz) and 3158 MiB of VRAM.


Quantized with llama.cpp b2661 (2024-04-12), compiled with LLAMA_CUDA_FORCE_MMQ=1 (full cmd: make -j6 LLAMA_CUDA_FORCE_MMQ=1 LLAMA_CUDA=1 LLAMA_FAST=1 LLAMA_OPENBLAS=1 LLAMA_BLAS_VENDOR=OpenBLAS) for a big speed up (GTX 1660 Super doesn't have tensor cores, so it's better to use MMQ than nothing).